Dr. Mark Riggs’ area of expertise is statistics, but at heart he is a musician. And, he notes, the two often go hand in hand.
“Many people seem to link an aptitude in mathematics with music, and I am no exception,” says Riggs, professor of mathematics at ACU. “I have played the viola almost all my life, and continue to play in Abilene as I have the chance. I also pick on the mandolin and have sung with the Classical Chorus of Abilene for several seasons.”
Riggs teaches all upper level courses in the math department, which include two statistical methods courses and a course in mathematical statistics. In addition, he teaches courses related to the math degree with a concentration in actuarial science.
Actuarial science at ACU
ACU is one of only a handful of universities in Texas that offer a program specifically designed toward the actuarial career, says Riggs. Actuarial science is the discipline that applies mathematical and statistical methods to assess risk in the insurance and finance industries. ACU graduates have passed introductory exams for the field at a rate far exceeding the national average, Riggs says.
“Since probability and statistics plays such an important role in actuarial science, I oversee this program in our department and advise our actuarial science majors,” he says.
Though Riggs enjoys teaching math majors, he has a soft spot in his heart for non-majors. “Math is a hard subject for many students, and many come inadequately prepared for college mathematics,” he says. “I try to meet each student where they are academically and patiently bring them along.”
Math for non-majors
Teaching math to non-majors introduces Riggs to a broad cross section of students that he follows through graduation, and even beyond. “My favorite part of teaching is being in community with a wide variety of students,” he says.
Riggs first taught at ACU in 1980, having just finished all but his dissertation for a Ph.D. in statistics from Texas A&M. He finished that degree his first year at ACU and continued teaching for the university until 1987. In 1987, he moved to Temple to work for Scott & White Memorial Hospital. He worked for 16 years as a senior biostatistician and was head of biostatistics department at Scott & White for seven years before returning to ACU in 2003.
Working side by side with colleagues who are committed to following Christ holds a special appeal for Riggs. “We may not always agree politically or even on all spiritual matters, but our commitment to serving Christ binds us together,” he says.
Learn more about the Department of Mathematics.

Exercise.
Copy the lines further on from the one with "17.6 kcal/mol" on.

Given.
<<<
**Reaction enthalpies from bond strengths, calculated (gas phase, 298.15 K, bond dissociation enthalpies in kcal/mol, ±0.5 kcal/mol)**

NCOC(=O)O + BrBr → NBr + O=C(O)OCBr: ΔH 17.6 kcal/mol
  broken: N-C in NCOC(=O)O 91.8, Br-Br in BrBr 46.0
  formed: N-Br in NBr 52.1, C-Br in O=C(O)OCBr 68.1
>>>

Solution.
NCOC(=O)O + BrBr → NBr + O=C(O)OCBr: ΔH 17.6 kcal/mol
  broken: N-C in NCOC(=O)O 91.8, Br-Br in BrBr 46.0
  formed: N-Br in NBr 52.1, C-Br in O=C(O)OCBr 68.1